+++
Crystal structures (computed, ±0.05 eV per atom)

Ba2ZrO4
Space group I4/mmm (No. 139), 14 atoms in the conventional cell
Cell: a = 4.170 Å, c = 13.416 Å
Ba ×4 at 0.5000 0.5000 0.1472; neighbours 9 O at 2.62–2.95 Å
Zr ×2 at 0.0000 0.0000 0.0000; neighbours 6 O at 2.09–2.11 Å
O ×4 at 0.5000 0.5000 0.3425; neighbours 1 Zr at 2.11 Å, 5 Ba at 2.62–2.95 Å
O ×4 at 0.0000 0.5000 0.0000; neighbours 2 Zr at 2.09 Å, 4 Ba at 2.87 Å
Volume 116.7 Å³ per formula unit, formation energy -24.29 eV per formula unit

BaZrO3
Space group I4/mcm (No. 140), 20 atoms in the conventional cell
Cell: a = 5.913 Å, c = 8.370 Å
Ba ×4 at 0.0000 0.5000 0.2500; neighbours 12 O at 2.90–3.02 Å
Zr ×4 at 0.0000 0.0000 0.0000; neighbours 6 O at 2.09 Å
O ×4 at 0.5000 0.5000 0.2500; neighbours 2 Zr at 2.09 Å, 4 Ba at 2.96 Å
O ×8 at 0.7396 0.2396 0.0000; neighbours 2 Zr at 2.09 Å, 4 Ba at 2.90–3.02 Å
Volume 73.1 Å³ per formula unit, formation energy -18.41 eV per formula unit

Ba6ZrO8
Space group Fm-3m (No. 225), 60 atoms in the conventional cell
Cell: a = 10.714 Å
Ba ×24 at 0.5000 0.7500 0.2500; neighbours 6 O at 2.68–2.73 Å
Zr ×4 at 0.5000 0.5000 0.0000; neighbours 6 O at 2.15 Å
O ×24 at 0.2010 0.0000 0.0000; neighbours 1 Zr at 2.15 Å, 4 Ba at 2.73 Å
O ×8 at 0.7500 0.7500 0.2500; neighbours 6 Ba at 2.68 Å
Volume 307.5 Å³ per formula unit, formation energy -46.20 eV per formula unit

Ba5P4
Space group Pnma (No. 62), 36 atoms in the conventional cell
Cell: a = 8.304 Å, b = 16.458 Å, c = 8.381 Å
Ba ×4 at 0.2450 0.7500 0.9967; neighbours 6 P at 3.25–3.49 Å, 8 Ba at 3.91–3.99 Å
Ba ×8 at 0.0723 0.6020 0.3328; neighbours 6 P at 3.18–3.65 Å, 11 Ba at 3.69–5.24 Å
Ba ×8 at 0.9095 0.8964 0.8404; neighbours 6 P at 3.19–3.73 Å, 11 Ba at 3.69–5.24 Å
P ×4 at 0.8564 0.2500 0.4077; neighbours 1 P at 2.32 Å, 8 Ba at 3.32–3.73 Å
P ×4 at 0.6589 0.2500 0.6026; neighbours 1 P at 2.32 Å, 8 Ba at 3.31–3.65 Å
P ×8 at 0.2458 0.5525 0.9934; neighbours 7 Ba at 3.18–3.29 Å
Volume 286.3 Å³ per formula unit, formation energy -11.09 eV per formula unit

BaP8
Space group P-1 (No. 2), 18 atoms in the conventional cell
Cell: a = 6.723 Å, b = 7.209 Å, c = 8.551 Å, α = 86.14 °, β = 84.29 °, γ = 70.38 °
Ba ×2 at 0.7387 0.6623 0.3192; neighbours 12 P at 3.20–4.02 Å, 2 Ba at 4.80–5.24 Å
P ×2 at 0.4725 0.6701 0.7968; neighbours 3 P at 2.17–2.22 Å, 1 Ba at 3.41 Å
P ×2 at 0.0187 0.0396 0.6186; neighbours 3 P at 2.18–2.23 Å, 1 Ba at 3.20 Å
P ×2 at 0.0877 0.1877 0.2406; neighbours 3 P at 2.18–2.27 Å, 1 Ba at 3.50 Å
P ×2 at 0.1403 0.0534 0.0010; neighbours 3 P at 2.21–2.27 Å, 1 Ba at 3.50 Å
P ×2 at 0.2337 0.6759 0.3948; neighbours 2 P at 2.18–2.22 Å, 3 Ba at 3.31–3.49 Å
P ×2 at 0.2366 0.5787 0.1541; neighbours 3 P at 2.22 Å, 2 Ba at 3.37–4.02 Å
P ×2 at 0.3978 0.1196 0.3312; neighbours 2 P at 2.17 Å, 2 Ba at 3.32–3.37 Å
P ×2 at 0.4041 0.7763 0.0397; neighbours 3 P at 2.21 Å, 1 Ba at 3.32 Å
Volume 194.1 Å³ per formula unit, formation energy -3.56 eV per formula unit

Ba3P2
Space group Immm (No. 71), 10 atoms in the conventional cell
Cell: a = 4.676 Å, b = 6.282 Å, c = 14.895 Å
Ba ×4 at 0.5000 0.5000 0.7949; neighbours 4 P at 3.17–3.24 Å, 11 Ba at 4.14–4.97 Å
Ba ×2 at 0.0000 0.0000 0.0000; neighbours 4 P at 3.25 Å, 12 Ba at 4.39–4.97 Å
P ×4 at 0.0000 0.5000 0.6517; neighbours 6 Ba at 3.17–3.25 Å
Volume 218.8 Å³ per formula unit, formation energy -5.34 eV per formula unit

Ba4P3
Space group Pbam (No. 55), 56 atoms in the conventional cell
Cell: a = 12.491 Å, b = 13.164 Å, c = 11.238 Å
+++

One line before this contains "2.96". Quote it in full.

O ×4 at 0.5000 0.5000 0.2500; neighbours 2 Zr at 2.09 Å, 4 Ba at 2.96 Å